Compass Charter Schools Redefines Structure for Virtual Learning With Help From Edgility
As a collaborative virtual learning community serving the Los Angeles, San Diego, and Yolo regions, Compass Charter Schools prepares scholars for life-long curiosity and success. This public charter school network offers scholars the option to learn virtually, providing customized education and personalized support.
Challenge: Redefining salary and organizational structures as a virtual school
Compass Charter Schools had a salary structure that wasn’t based on peer-ranges and wanted to ensure that its teachers and staff are paid fairly given its “work-from-home” environment. Benchmarking salaries against district schools proved inaccurate since the responsibilities and working environments for its staff differ from in-person schools.
The text is interrupted here by a table of results:
Relaxed crystal structures (calculated, ±0.05 eV/atom)

WRu3
Space group P6_3/mmc (No. 194), 8 atoms in the conventional cell
Cell: a = 5.457 Å, c = 4.331 Å
Ru ×6 at 0.1667 0.3334 0.2500; neighbours 4 W at 2.68–2.73 Å, 8 Ru at 2.68–2.73 Å
W ×2 at 0.3333 0.6667 0.7500; neighbours 12 Ru at 2.68–2.73 Å, 6 W at 3.82 Å
Volume 55.9 Å³ per formula unit, formation energy -0.049 eV/atom
Same arrangement of atoms: Be3Co, AcNd3, CeSm3

---

MgMnVP2O8F2
Space group P-1 (No. 2), 15 atoms in the conventional cell
Cell: a = 5.178 Å, b = 5.344 Å, c = 7.236 Å, α = 69.08 °, β = 70.37 °, γ = 89.26 °
Mg ×1 at 0.5000 0.0000 0.5000; neighbours 4 O at 2.01 Å, 2 F at 2.01 Å
Mn ×1 at 0.5000 0.5000 0.5000; neighbours 4 O at 2.08 Å, 2 F at 2.15 Å
V ×1 at 0.0000 0.0000 0.0000; neighbours 4 O at 1.83–1.97 Å, 2 F at 1.94 Å
P ×2 at 0.1136 0.3658 0.2469; neighbours 4 O at 1.52–1.57 Å
O ×2 at 0.1560 0.1771 0.1178; neighbours 1 P at 1.57 Å, 1 V at 1.83 Å
O ×2 at 0.8208 0.2797 0.4108; neighbours 1 P at 1.53 Å, 1 Mg at 2.02 Å, 1 Mn at 2.08 Å
O ×2 at 0.3282 0.3110 0.3523; neighbours 1 P at 1.52 Å, 1 Mg at 2.01 Å, 1 Mn at 2.09 Å
O ×2 at 0.8454 0.3371 0.8928; neighbours 1 P at 1.52 Å, 1 V at 1.97 Å
F ×2 at 0.3305 0.1124 0.7479; neighbours 1 V at 1.94 Å, 1 Mg at 2.01 Å, 1 Mn at 2.15 Å
Volume 174.8 Å³ per formula unit, formation energy -2.714 eV/atom

---

Dy2Rh3Si5
Space group C2/c (No. 15), 40 atoms in the conventional cell
Cell: a = 11.013 Å, b = 11.714 Å, c = 5.633 Å, β = 118.22 °
Dy ×8 at 0.2675 0.1341 0.7610; neighbours 10 Si at 2.96–3.29 Å, 7 Rh at 3.04–3.46 Å, 4 Dy at 3.88–4.22 Å
Si ×8 at 0.8368 0.8965 0.8368; neighbours 3 Rh at 2.34–2.47 Å, 2 Si at 2.50 Å, 4 Dy at 2.96–3.15 Å
Si ×4 at 0.5000 0.7097 0.7500; neighbours 3 Rh at 2.34–2.44 Å, 2 Si at 2.50 Å, 4 Dy at 3.05–3.29 Å
Si ×4 at 0.5000 0.0119 0.7500; neighbours 4 Rh at 2.36–2.40 Å, 4 Dy at 2.96–3.22 Å
Si ×4 at 0.5000 0.2765 0.7500; neighbours 3 Rh at 2.46–2.64 Å, 2 Si at 2.51 Å, 4 Dy at 3.08–3.17 Å
Rh ×8 at 0.5997 0.8597 0.6269; neighbours 5 Si at 2.34–2.46 Å, 5 Dy at 3.04–3.46 Å, 1 Rh at 3.10 Å
Rh ×4 at 0.5000 0.5018 0.7500; neighbours 6 Si at 2.41–2.64 Å, 2 Rh at 2.82 Å, 4 Dy at 3.30–3.39 Å
Volume 160.1 Å³ per formula unit, formation energy -0.987 eV/atom

---

LiFe2TiO5
Space group P1 (No. 1), 18 atoms in the conventional cell
Cell: a = 5.227 Å, b = 5.414 Å, c = 7.517 Å, α = 81.49 °, β = 69.69 °, γ = 64.81 °
Li ×1 at 0.9702 0.9762 0.9897; neighbours 5 O at 1.99–2.11 Å
Li ×1 at 0.7043 0.4914 0.6035; neighbours 6 O at 2.00–2.26 Å
Ti ×1 at 0.8245 0.9686 0.4155; neighbours 6 O at 1.81–2.21 Å
Ti ×1 at 0.1307 0.4806 0.7743; neighbours 6 O at 1.84–2.23 Å, 1 Fe at 2.78 Å
Fe ×1 at 0.8428 0.4736 0.2127; neighbours 5 O at 1.96–2.08 Å
Fe ×1 at 0.4929 0.5209 0.0075; neighbours 6 O at 1.99–2.08 Å
Fe ×1 at 0.2185 0.0101 0.6118; neighbours 6 O at 1.97–2.40 Å, 1 Ti at 2.78 Å
Fe ×1 at 0.4071 0.0197 0.1823; neighbours 6 O at 1.96–2.11 Å
O ×1 at 0.7320 0.7405 0.0004; neighbours 3 Fe at 1.96–2.05 Å, 1 Li at 2.11 Å, 1 Ti at 2.23 Å
O ×1 at 0.9629 0.7416 0.5940; neighbours 2 Ti at 1.81–1.95 Å, 1 Li at 2.26 Å, 1 Fe at 2.40 Å
O ×1 at 0.5923 0.7798 0.3899; neighbours 1 Ti at 1.96 Å, 3 Fe at 1.96–2.11 Å, 1 Li at 2.12 Å
O ×1 at 0.3158 0.7158 0.7980; neighbours 1 Ti at 1.96 Å, 2 Fe at 1.97–2.03 Å, 2 Li at 1.99–2.03 Å
O ×1 at 0.1606 0.8021 0.1930; neighbours 1 Ti at 1.94 Å, 2 Fe at 1.99–2.06 Å, 1 Li at 2.01 Å
O ×1 at 0.8752 0.2982 0.8100; neighbours 1 Ti at 1.90 Å, 2 Li at 2.00–2.04 Å, 2 Fe at 2.02–2.08 Å
(end of the data)
Additionally, Compass Charter Schools offers an options program—which runs more like a homeschool—empowering parents to work with supervising teachers who help them coordinate curriculum. Given its unique model and various elements of both its online and options programs, Compass wanted to build an equitable salary structure that informed the salaries of its teachers and staff.
The nonprofit has revised its organizational structure annually, accounting for both the growth in enrollment and the growth in charters. This past year, Compass tried to organize staff by its three geographical locations, but this created inefficiencies. Online and options teachers and staff reported attending meetings that weren’t relevant to their respective programs. Lack of clarity around roles also prevented staff from being able to make autonomous decisions, ultimately leaving them frustrated and unable to move projects forward.
Solution: Edgility provides clarity around new organizational and salary structures
In 2018, Compass Charter Schools began working with Edgility on benchmarking and benefits studies in the virtual charter space. Based on the results, Edgility provided the virtual school with a clear teacher salary structure and salary range to help it accurately calculate its teachers’ salaries.
In 2019, Compass Charter Schools added a few new roles and realized it needed a broader and more flexible compensation structure. Edgility ran a new compensation study in 2020 and devised a salary structure based on grades rather than roles that Compass Charter Schools can use independent of Edgility as the organization grows.
In an effort to improve organization structure and optimize efficiency, Edgility also ran a series of focus groups and orchestrated a task force resulting in concrete tools staff could use to implement ongoing improvements. One result was creating more empowered managers who could more effectively coach their staff and provide constructive feedback.
Results: Compass Charter Schools improves efficiency and offers equitable pay
Pasted in at this point: a table of results
____________
## Crystal structures (calculated, machine-learned potential, ±1.2 kcal/mol per atom)

IrPdB
Space group Fdd2 (No. 43), 48 atoms in the conventional cell
Cell: a = 8.726 Å, b = 10.085 Å, c = 6.628 Å
B ×16 at 0.1911 0.5171 0.2282; neighbours 4 Ir at 2.10–2.15 Å, 3 Pd at 2.22–2.43 Å
Ir ×16 at 0.0158 0.3673 0.2499; neighbours 4 B at 2.10–2.15 Å, 3 Ir at 2.69–2.74 Å, 5 Pd at 2.74–3.00 Å
Pd ×16 at 0.3369 0.3649 0.4106; neighbours 3 B at 2.22–2.43 Å, 5 Ir at 2.74–3.00 Å, 5 Pd at 2.75–3.09 Å
Volume 36.5 Å³ per formula unit, formation energy -16 kcal/mol

LiCrF4
Space group C2/c (No. 15), 96 atoms in the conventional cell
Cell: a = 15.615 Å, b = 10.107 Å, c = 7.244 Å, β = 102.10 °
Li ×8 at 0.3076 0.2139 0.8922; neighbours 5 F at 1.80–2.08 Å
Li ×8 at 0.3688 0.9748 0.1749; neighbours 4 F at 1.83–2.15 Å
Cr ×8 at 0.1737 0.9983 0.0858; neighbours 6 F at 1.85–1.92 Å
Cr ×8 at 0.5025 0.2440 0.9990; neighbours 6 F at 1.83–1.96 Å
F ×8 at 0.1732 0.0595 0.3352; neighbours 2 Cr at 1.91 Å
F ×8 at 0.4230 0.3886 0.4011; neighbours 2 Cr at 1.89–1.91 Å
F ×8 at 0.2586 0.1258 0.6799; neighbours 2 Li at 1.80–2.01 Å, 1 Cr at 1.85 Å
F ×8 at 0.2678 0.1194 0.0831; neighbours 3 Li at 1.89–2.15 Å, 1 Cr at 1.92 Å
F ×8 at 0.3994 0.3524 0.0060; neighbours 2 Cr at 1.92–1.96 Å, 1 Li at 2.05 Å
F ×8 at 0.4045 0.1341 0.5041; neighbours 1 Li at 1.83 Å, 1 Cr at 1.83 Å
F ×4 at 0.5000 0.3076 0.7500; neighbours 2 Cr at 1.91 Å
F ×4 at 0.5000 0.1820 0.2500; neighbours 2 Cr at 1.93 Å
F ×8 at 0.4165 0.1172 0.9031; neighbours 1 Cr at 1.88 Å, 2 Li at 1.91–1.95 Å
Volume 69.9 Å³ per formula unit, formation energy -419 kcal/mol

NbO2F
Space group P2_12_12_1 (No. 19), 16 atoms in the conventional cell
Cell: a = 4.690 Å, b = 4.908 Å, c = 8.756 Å
Nb ×4 at 0.7119 0.7673 0.6516; neighbours 4 O at 1.82–2.00 Å, 2 F at 2.10–2.14 Å
O ×4 at 0.4939 0.0685 0.6818; neighbours 2 Nb at 1.82–2.00 Å
O ×4 at 0.5033 0.6114 0.4979; neighbours 2 Nb at 1.83–1.98 Å
F ×4 at 0.5019 0.5536 0.1891; neighbours 2 Nb at 2.10–2.14 Å
Volume 50.4 Å³ per formula unit, formation energy -273 kcal/mol

NaAl6Fe3B3Si6O31
Space group Cm (No. 8), 100 atoms in the conventional cell
Cell: a = 10.272 Å, b = 15.827 Å, c = 7.160 Å, β = 117.82 °
Na ×2 at 0.5024 0.5000 0.2223; neighbours 9 O at 2.48–2.80 Å
Al ×4 at 0.6137 0.1687 0.3491; neighbours 6 O at 1.87–1.98 Å
Al ×4 at 0.4402 0.2227 0.5658; neighbours 6 O at 1.87–1.99 Å
Al ×4 at 0.4449 0.1121 0.9051; neighbours 6 O at 1.87–1.96 Å
Fe ×4 at 0.9024 0.0992 0.5577; neighbours 6 O at 1.92–2.11 Å
Fe ×2 at 0.6925 0.5000 0.7622; neighbours 6 O at 1.82–2.03 Å
Si ×4 at 0.7128 0.0958 0.8113; neighbours 4 O at 1.60–1.62 Å
Si ×4 at 0.4995 0.3087 0.0024; neighbours 4 O at 1.60–1.62 Å
Si ×4 at 0.2876 0.0953 0.1959; neighbours 4 O at 1.60–1.62 Å
B ×2 at 0.1660 0.5000 0.2286; neighbours 3 O at 1.36–1.38 Å
B ×4 at 0.6669 0.3334 0.5626; neighbours 3 O at 1.36–1.38 Å
O ×2 at 0.0173 0.0000 0.7681; neighbours 3 Fe at 1.82–2.11 Å
O ×2 at 0.8164 0.0000 0.3587; neighbours 1 B at 1.38 Å, 2 Fe at 2.03 Å, 1 Na at 2.52 Å
O ×4 at 0.5935 0.4089 0.5408; neighbours 1 B at 1.38 Å, 2 Fe at 2.03 Å, 1 Na at 2.48 Å
O ×4 at 0.8029 0.1969 0.3947; neighbours 2 Al at 1.87 Å, 1 Fe at 1.92 Å
O ×2 at 0.3777 0.0000 0.7805; neighbours 1 Fe at 1.84 Å, 2 Al at 1.96 Å
O ×2 at 0.2140 0.5000 0.8923; neighbours 2 Si at 1.62 Å, 1 Na at 2.80 Å
O ×4 at 0.6426 0.3578 0.1788; neighbours 2 Si at 1.62 Å, 1 Na at 2.77 Å
O ×4 at 0.8647 0.1352 0.9941; neighbours 2 Si at 1.62 Å, 1 Na at 2.66 Å
____________
(end of the data)
As an organization committed to growing and developing its staff, Compass Charter Schools was able to develop and implement a strong talent management philosophy that guides its decision-making around compensation. It also hired Instructional Coaches, a Director of Staff Support, and a Training & Development Manager to oversee management training across the organization. By crafting clearer job descriptions that set performance expectations, its teachers and staff are more confident and empowered to make decisions that reduce inefficiencies and create positive change.
(a table of results from elsewhere)
/*
Lowest-energy products of mixtures of solids, 0 K (computed, machine-learned potential)

Y2Te3 + 27 Zn ⟶ 3 ZnTe + 2 YZn12   -0.17 ± 1.2 eV
3 SiS2 + 4 Sc ⟶ 3 Si + 2 Sc2S3   -15.07 ± 0.4 eV
BCl3 + ScCl3: no products of lower energy found
TaBr5 + MnBr2: no products of lower energy found
3 PtSe2 + 5 Bi ⟶ Bi2Se3 + 3 BiPtSe   -0.87 ± 0.5 eV
Ta3N5 + 5 Ce ⟶ 3 Ta + 5 CeN   -7.54 ± 1.1 eV

* * *

K2Se + Sm -> 2 K + SmSe   -0.68 ± 0.15 eV
WO2 + Co: no products of lower energy found
LaCl3 + Cu: no products of lower energy found
P2O5 + Hg: no products of lower energy found
CoI2 + Be -> Co + BeI2   -1.27 ± 0.08 eV
2 HF + Zn -> H2 + ZnF2   -1.46 ± 0.3 eV
ZrBr4 + IrBr3: no products of lower energy found
Lu2Te3 + MgTe: no products of lower energy found

* * *

GdBr3 + AcBr3: no products of lower energy found
SrI2 + Dy: no products of lower energy found
3 MnBr2 + 2 Tb = 3 Mn + 2 TbBr3   −414 ± 20 kJ/mol
YN + PmN: no products of lower energy found
GeSe2 + PuSe2: no products of lower energy found
CCl3 + IrCl3: no products of lower energy found
*/
“We’re so pleased with the work Edgility has done for Compass Charter Schools. It gave us a system and a roadmap that has brought incredible foundational value to our organization. We’ve dramatically reduced inefficiencies and can now confidently offer our teachers and staff equitable pay. This salary structure and organizational system revamp makes space for our mission of developing innovative, creative, and self-directed learners at our school.” – J.J. Lewis, Superintendent & CEO of Compass Charter Schools